Material.
## Crystal structure (computed, ±0.05 eV per atom)

Mg4Si7
Space group Pm (No. 6), 22 atoms in the conventional cell
Cell: a = 6.428 Å, b = 4.448 Å, c = 13.811 Å, β = 92.19 °
Mg ×1 at 0.1149 0.0000 0.9045; neighbours 11 Si at 2.72–3.04 Å, 1 Mg at 3.11 Å
Mg ×1 at 0.3359 0.0000 0.4488; neighbours 7 Si at 2.59–3.01 Å, 4 Mg at 3.11–3.33 Å
Mg ×1 at 0.0044 0.5000 0.3086; neighbours 9 Si at 2.66–3.13 Å, 2 Mg at 3.04–3.20 Å
Mg ×1 at 0.5334 0.5000 0.6709; neighbours 5 Si at 2.78–2.87 Å, 4 Mg at 3.08–3.17 Å
Mg ×1 at 0.5648 0.0000 0.8299; neighbours 5 Si at 2.73–3.05 Å, 3 Mg at 3.11–3.13 Å
Mg ×1 at 0.6335 0.5000 0.1477; neighbours 9 Si at 2.66–3.01 Å, 1 Mg at 3.20 Å
Mg ×1 at 0.6742 0.5000 0.4605; neighbours 7 Si at 2.62–3.03 Å, 5 Mg at 2.98–3.11 Å
Mg ×1 at 0.0756 0.5000 0.5763; neighbours 6 Si at 2.74–3.10 Å, 4 Mg at 2.98–3.33 Å
Si ×1 at 0.3618 0.0000 0.0757; neighbours 4 Si at 2.37–2.49 Å, 3 Mg at 2.80–2.98 Å
Si ×1 at 0.7290 0.0000 0.0250; neighbours 4 Si at 2.41–2.52 Å, 4 Mg at 2.86–3.04 Å
Si ×1 at 0.8692 0.5000 0.9710; neighbours 4 Si at 2.46–2.52 Å, 3 Mg at 2.90–2.92 Å
Si ×1 at 0.2437 0.5000 0.0196; neighbours 4 Si at 2.41–2.47 Å, 3 Mg at 2.84–3.01 Å
Si ×1 at 0.7051 0.0000 0.5732; neighbours 2 Si at 2.38–2.43 Å, 5 Mg at 2.72–2.88 Å
Si ×1 at 0.9322 0.0000 0.4368; neighbours 2 Si at 2.40–2.43 Å, 7 Mg at 2.59–3.06 Å
Si ×1 at 0.8998 0.0000 0.1832; neighbours 3 Si at 2.38–2.43 Å, 4 Mg at 2.84–2.88 Å
Si ×1 at 0.9523 0.5000 0.7986; neighbours 4 Si at 2.46–2.51 Å, 2 Mg at 2.84 Å
Si ×1 at 0.2771 0.0000 0.6489; neighbours 1 Si at 2.45 Å, 6 Mg at 2.74–3.05 Å
Si ×1 at 0.2628 0.0000 0.2394; neighbours 4 Si at 2.37–2.60 Å, 3 Mg at 2.91–2.96 Å
Si ×1 at 0.4188 0.5000 0.3083; neighbours 2 Si at 2.60 Å, 5 Mg at 2.62–3.01 Å
Si ×1 at 0.3243 0.5000 0.8507; neighbours 2 Si at 2.41–2.47 Å, 5 Mg at 2.72–2.87 Å
Si ×1 at 0.9280 0.0000 0.7144; neighbours 4 Si at 2.38–2.51 Å, 4 Mg at 2.85–3.10 Å
Si ×1 at 0.6628 0.0000 0.3117; neighbours 2 Si at 2.38–2.40 Å, 5 Mg at 2.88–3.13 Å
Volume 197.3 Å³ per formula unit, formation energy 1.80 eV per formula unit

Request.
Copy the lines above from the one with "0.6628 0.0000" on.

Reply.
Si ×1 at 0.6628 0.0000 0.3117; neighbours 2 Si at 2.38–2.40 Å, 5 Mg at 2.88–3.13 Å
Volume 197.3 Å³ per formula unit, formation energy 1.80 eV per formula unit